Some of the bravest and most respected people in our country, because of their resounding contributions and their efforts over seas, are the veterans of World War II.
Brad McManus, a member of Cabrini’s board of trustees is a veteran of World War II. A native of Philadelphia, McManus chose to enlist in the Air Force in 1941 to serve his country. He graduated from flight school on Dec. 12th, 1941, five days after the Japanese attack on Pearl Harbor.
The piece is interrupted here by a data listing:
Tautomers (computed, isolated molecules, 298.15 K, ±3 kJ/mol)

| tautomer A | tautomer B | ΔH (A to B) (kJ/mol) | ΔG (A to B) (kJ/mol) |
| --- | --- | --- | --- |
| NC(=O)CCCc1ccccc1 | N=C(O)CCCc1ccccc1 | 47.6 | 50.3 |
| NC(=O)CCCc1ccccc1 | NC(O)=CCCc1ccccc1 | 93.2 | 95.0 |
| CCc1cnc2ccc(C(=O)Nc3cn[nH]c3)cc2c1F | CCc1cnc2ccc(C(O)=Nc3cn[nH]c3)cc2c1F | 45.2 | 45.9 |
| C=CC(OC(C)=O)S(C)=O | C=CC(OC(=C)O)S(C)=O | 86.8 | 92.3 |
| N#CC(NC(=O)c1ccccc1)C(F)(F)F | N#CC(N=C(O)c1ccccc1)C(F)(F)F | 50.5 | 52.3 |
| Cc1cccc2c1CCC(C(=O)C(N)=O)(N(C)C)C2 | Cc1cccc2c1CCC(C(=O)C(=N)O)(N(C)C)C2 | 48.6 | 50.9 |
| C=CCCC(C)OC(=O)CC(F)(F)F | C=CCCC(C)OC(O)=CC(F)(F)F | 100.1 | 98.5 |

-----

Computed geometry (gas phase, Å, at the energy minimum):

21
C4H10N2O3S2
H 0.281 -1.098 0.015
H -1.823 -1.683 -1.034
C -0.198 0.856 0.136
C -2.472 -0.863 2.041
S 2.455 0.322 -0.308
C 2.336 0.561 -2.048
H 1.384 0.165 -2.392
S -1.276 2.110 0.219
O 2.251 -1.068 -0.045
H 3.161 0.012 -2.495
H -3.243 -0.125 1.810
O -2.215 -1.690 0.917
O 3.601 1.011 0.174
H 2.421 1.623 -2.260
C -1.819 -0.973 -0.211
H -1.571 -0.339 2.364
H -2.484 -0.135 -0.420
N -0.479 -0.436 -0.079
H 1.339 2.126 0.469
N 1.162 1.143 0.312
H -2.813 -1.519 2.835
SMILES: COCNC(=S)NS(C)(=O)=O
Early in 1942, soon after he started his active duty, McManus and an entire B-17 escort group crash-landed over Greenland.
“I decided to put my wheels down, and when I landed the nose gear collapsed and the plane went over on it’s back at about 60 or 70 miles an hour,” said McManus of this thrilling ordeal. “I was buried in ice, with the cockpit in the ice. Luckily it didn’t catch fire, because there wasn’t enough fuel in the tanks. I dug my way out and we ended up spending 10 days up there.”
This was only the start of the war for McManus, as he would eventually fly 85 combat missions in the European theater based out of Honington Air Base in England. His role with the Air Force was an escort on bombing missions over Germany, which were some of the most dangerous missions in the war.
McManus was also part of the historic D-Day invasion, which took place on June 6th, 1944, and was to him, the most memorable part of the war for him.
“It was enormous process,” said McManus. “I can’t tell you how many thousands of hours the Air Corps put up over that fleet. We got out at 3:30 in the morning in the driving rain and took off for the beachhead to give the Navy cover while they were landing. That invasion was surrealistic and so huge and so magnificently organized.”
The D-Day invasion was the beginning of the end for Nazi Germany, and the War itself as it only lasted another year or so before armistice was declared. McManus found himself out of combat at that time and he returned to the U.S. a hero.
“The people were very friendly,” said McManus. “Even today, I have noticed that people have gained an interest or reverence for World War II. I guess it’s getting old and they sort of understand. But there is a lot of attention being given to World War II.”
Since World War II, the United States has been involved in four other major conflicts, Korea, Vietnam, the Gulf War and now in Iraq and McManus pointed out a glaring difference between each of the conflicts and how their soldiers were treated upon returning home to this country.
Reaction energies, computed (gas phase, 298.15 K, ±0.5 kcal/mol)

reaction: type, reaction enthalpy (kcal/mol)
O=[N+]([O-])CC(=S)S + 3 [H][H] ⇌ NCC(=S)S + 2 O: reduction of the nitro group with hydrogen, -109.8
O=[N+]([O-])CC(=S)S + ClCl ⇌ O=[N+]([O-])C(Cl)C(=S)S + Cl: chlorination of a saturated carbon, -23.3
O=[N+]([O-])CC(=S)S + C ⇌ CC(=S)S + C[N+](=O)[O-]: exchange of groups with methane, -2.1
O=[N+]([O-])CC(=S)S + C ⇌ CC[N+](=O)[O-] + S=CS: exchange of groups with methane, 0.6
OB(O)CC=S + C ⇌ CB(O)O + CC=S: exchange of groups with methane, 3.8
OB(O)CC=S + C ⇌ C=S + CCB(O)O: exchange of groups with methane, 12.0
OB(O)CC=S + ClCl ⇌ OB(O)C(Cl)C=S + Cl: chlorination of a saturated carbon, -25.5
OC(=S)CCl + C ⇌ CC(O)=S + CCl: exchange of groups with methane, -1.0
OC(=S)CCl + ClCl ⇌ OC(=S)C(Cl)Cl + Cl: chlorination of a saturated carbon, -24.2
OC(=S)CCl + C ⇌ CCCl + OC=S: exchange of groups with methane, 3.6
OC(=S)CCl + O ⇌ OCC(O)=S + Cl: exchange of chlorine for hydroxyl, 0.7
OCC(=S)Cl + C ⇌ CCO + S=CCl: exchange of groups with methane, 9.2
OCC(=S)Cl + ClCl ⇌ OC(Cl)C(=S)Cl + Cl: chlorination of a saturated carbon, -29.3
OCC(=S)Cl ⇌ O=CC(=S)Cl + [H][H]: loss of hydrogen from the alcohol, 23.0
OCC(=S)Cl + C ⇌ CC(=S)Cl + CO: exchange of groups with methane, 6.1
The page goes on here.
“The other episodes have only had a partial commitment from country,” said McManus. “The commitment we had during World War II was total. There was nobody that wasn’t in it one or way or another. There was a feeling or a generality about it that people took comfort in that fact that, ‘here we go, we’re in this together.’ Today, that’s just not part of our structure. There was an enormous spirit. It was the last time the country operated as one. It was truly special, and I wonder if we’ll ever have it again.”
Besides the totally unity of the country back then and the lack thereof today, McManus believes that the world’s view of the United States has been altered drastically since VE Day in 1945.
“At the end of World War II, the stature of the United States was unquestioned. We did it, we rebuilt Germany, we rebuilt Japan and we walked away from it with admiration and respect. When we got into this thing we’re in now, we’re hated. It’s sad to think that all of the wonderful things that this country has done and will continue to, that we are now despised.”
Even 60 years later, McManus still keeps up with members of his squadron and as recently as six years ago, McManus and the other pilots under his command (He was a squadron leader for part of the war) raised $250,000 to replace a set of amazing stained glass windows in a church that were destroyed during one of their bombing runs over France.
At a ceremony in the small village, McManus and his squadron presented the town with the entire $250,000, even though the damages only reached $190,000. In 2001, after the attacks on the World Trade Center, that small town in France sent the $60,000 to the city of New York, returning the amazing generosity that McManus’ squadron had bestowed on them.
Being a World War II veteran is something to be extremely proud of, and McManus is surely that. An astonishing man at the ripe age of 88, McManus is a person to be treasured and respected to the ultimate degree because of how he served this country and the legacy in which he carries through his Philadelphia grown veins.